About Us
Welcome To
We play together, learn together, to become future leaders
The name of the Smart Kids Kindergarten reflects the essence and goal of this educational institution, as we provide a stimulating educational environment that encourages discovery and scientific thinking and enhances creativity among children in the pre-school age stage. In short, we provide them with a safe environment for play, exploration and interaction under the supervision of specialized trainers in several fields.
Taking into account the physical and mental differences between children, we believe that each child has a unique personality that is characterized by a different intelligence than his peers. Enhancing the positive aspects of each child and correcting the other aspects
Services We Provide
Happy environment
Active learning
Full Day Session
Special Education
Qualified Teachers
Our Vision
Preparing a child who is ready to learn, {growing – playing – thinking} loving his family and his country, and benefiting them.
Kindergarten goals
We focus on developing different aspects of child development in the early stage. They include:
Social Development: Encouraging cooperation and social interaction, and developing children’s social skills, such as sharing, speaking, listening, and problem-solving with others.
'''
## Relaxed crystal structure (computed, ±0.03 eV per atom)

Na2BaAl4Si4O16
Space group Iba2 (No. 45), 108 atoms in the conventional cell
Cell: a = 8.488 Å, b = 9.952 Å, c = 16.718 Å
Ba ×4 at 0.0000 0.0000 0.3458; neighbours 10 O at 2.74–2.96 Å
Na ×8 at 0.0388 0.8245 0.0956; neighbours 6 O at 2.36–2.70 Å
Al ×8 at 0.4289 0.1871 0.4371; neighbours 4 O at 1.73–1.75 Å
Al ×8 at 0.7780 0.4465 0.1889; neighbours 4 O at 1.72–1.75 Å
Si ×8 at 0.9222 0.6941 0.2539; neighbours 4 O at 1.61–1.63 Å
Si ×8 at 0.2652 0.0581 0.0029; neighbours 4 O at 1.60–1.63 Å
O ×8 at 0.1216 0.8491 0.4696; neighbours 1 Si at 1.63 Å, 1 Al at 1.75 Å, 1 Na at 2.52 Å, 1 Ba at 2.76 Å
O ×8 at 0.8732 0.8452 0.2264; neighbours 1 Si at 1.63 Å, 1 Al at 1.75 Å, 1 Na at 2.61 Å, 1 Ba at 2.74 Å
O ×8 at 0.4496 0.1461 0.1885; neighbours 1 Si at 1.62 Å, 1 Al at 1.72 Å, 1 Na at 2.36 Å
O ×8 at 0.7751 0.4291 0.4436; neighbours 1 Si at 1.62 Å, 1 Al at 1.75 Å, 1 Ba at 2.94 Å
O ×8 at 0.7765 0.5883 0.2511; neighbours 1 Si at 1.62 Å, 1 Al at 1.75 Å, 1 Ba at 2.96 Å
O ×8 at 0.5750 0.8561 0.0054; neighbours 1 Si at 1.60 Å, 1 Al at 1.74 Å, 1 Na at 2.37 Å
O ×8 at 0.7142 0.4893 0.0924; neighbours 1 Si at 1.63 Å, 1 Al at 1.75 Å, 2 Na at 2.38–2.70 Å
O ×8 at 0.5036 0.2104 0.3420; neighbours 1 Si at 1.61 Å, 1 Al at 1.73 Å, 1 Ba at 2.88 Å
Volume 353.1 Å³ per formula unit, formation energy -88.73 eV per formula unit


## Relaxed crystal structure (computed, ±0.05 eV per atom)

PbH3
Space group I4mm (No. 107), 8 atoms in the conventional cell
Cell: a = 3.897 Å, c = 7.786 Å
H ×4; neighbours 2 Pb at 1.98 Å
H ×2; neighbours 1 Pb at 1.79 Å
Pb ×2; neighbours 5 H at 1.79–1.98 Å
Volume 59.1 Å³ per formula unit, formation energy 2.61 eV per formula unit


# Crystal structures (calculated, machine-learned potential, ±0.05 eV per atom)

Sm2InNbO7
Space group Imma (No. 74), 44 atoms in the conventional cell
Cell: a = 7.304 Å, b = 7.529 Å, c = 10.494 Å
Sm ×4; neighbours 8 O at 2.23–2.70 Å
Sm ×4; neighbours 8 O at 2.31–2.56 Å
Nb ×4; neighbours 6 O at 1.97 Å
In ×4; neighbours 6 O at 2.12–2.17 Å
O ×4; neighbours 4 Sm at 2.23–2.31 Å
O ×4; neighbours 2 Nb at 1.99 Å, 2 Sm at 2.70 Å
O ×4; neighbours 2 In at 2.12 Å, 2 Sm at 2.44 Å
O ×16; neighbours 1 Nb at 1.97 Å, 1 In at 2.17 Å, 2 Sm at 2.49–2.56 Å
Volume 144.3 Å³ per formula unit, formation energy −34.65 eV per formula unit

---

BNH6
Space group P1 (No. 1), 8 atoms in the conventional cell
Cell: a = 4.218 Å, b = 4.852 Å, c = 4.861 Å, α = 67.33 °, β = 70.13 °, γ = 86.41 °
B ×1; neighbours 2 H at 1.19 Å, 1 N at 1.38 Å
H ×1
H ×1; neighbours 1 B at 1.19 Å
H ×1
H ×1; neighbours 1 B at 1.19 Å
H ×1; neighbours 1 N at 1.01 Å
H ×1; neighbours 1 N at 1.01 Å
N ×1; neighbours 2 H at 1.01 Å, 1 B at 1.38 Å
Volume 86.1 Å³ per formula unit, formation energy −1.56 eV per formula unit

---

KCaDyWO6
Space group F-43m (No. 216), 40 atoms in the conventional cell
Cell: a = 8.223 Å
K ×4; neighbours 12 O at 2.91 Å
Ca ×4; neighbours 12 O at 2.91 Å
Dy ×4; neighbours 6 O at 2.20 Å
W ×4; neighbours 6 O at 1.91 Å
O ×24; neighbours 1 W at 1.91 Å, 1 Dy at 2.20 Å, 2 Ca at 2.91 Å, 2 K at 2.91 Å
Volume 139.0 Å³ per formula unit, formation energy −28.65 eV per formula unit
Same arrangement of atoms: NaPrHfNbO6, BaCaNdNbO6, KEuHfZrO6, BaSrTbSbO6

---

CeSi2
Space group I4_1/amd (No. 141), 12 atoms in the conventional cell
Cell: a = 4.210 Å, c = 13.765 Å
Ce ×4; neighbours 12 Si at 3.10–3.20 Å, 8 Ce at 4.03–4.21 Å
Si ×8; neighbours 3 Si at 2.33–2.38 Å, 6 Ce at 3.10–3.20 Å
'''
Emotional development: Enhancing the ability to express and understand feelings, and teach children how to deal with and control emotions in a healthy way, such as joy, sadness, anger, enthusiasm, and others.
Language development: enhance the language skills of reading, writing, listening and speaking, developing their vocabulary, learning sounds and letters and articulating clearly.
Motor development: Encouraging motor activity and physical development through games, physical activities, and creative movements.
Mental and Creative Development: Promote creative thinking, imagination and exploration, encouraging children to solve problems and discover new worlds through play and activities.
-- numbers from a calculation --
____________
## Isostructural X2BiWPO8, X = K, Rb and Cs, Ibca (No. 73) (calculated, ±3 kJ/mol per atom)

| compound | a (Å) | b (Å) | c (Å) | volume per formula unit (Å³) | X–O distance (Å) | energy of formation (kJ/mol) |
| --- | --- | --- | --- | --- | --- | --- |
| K2BiWPO8 | 7.012 | 12.396 | 19.649 | 213.5 | 2.65 | -2803 |
| Rb2BiWPO8 | 7.045 | 12.445 | 20.369 | 223.2 | 2.82 | -2810 |
| Cs2BiWPO8 | 7.112 | 12.569 | 21.249 | 237.4 | 2.98 | -2821 |


## MgBi4W2O12 polymorphs (±12 kJ/mol)

a) P1, 275.7 Å³ per formula unit, energy above the lowest 0.0 kJ/mol
   Mg: 6 O at 2.00–2.39 Å
   Bi: 3 to 6 O at 2.15–2.89 Å
   W: 6 O at 1.76–2.23 Å
   O: 0 to 2 Mg at 2.00–2.39 Å, 0 to 4 Bi at 2.15–2.89 Å, 0 to 2 W at 1.76–2.23 Å

b) P1, 260.0 Å³ per formula unit, energy above the lowest 120.5 kJ/mol
   Mg: 6 O at 2.03–2.30 Å
   Bi: 4 to 6 O at 2.09–2.81 Å
   W: 6 O at 1.85–2.04 Å
   O: 0 to 2 W at 1.85–2.04 Å, 0 to 4 Bi at 2.09–2.81 Å, 0 to 1 Mg at 2.03–2.30 Å

c) P1, 298.0 Å³ per formula unit, energy above the lowest 57.8 kJ/mol
   Mg: 5 O at 1.99–2.57 Å
   Bi: 2 to 6 O at 2.14–2.64 Å
   W: 6 O at 1.78–2.17 Å
   O: 0 to 2 W at 1.78–2.17 Å, 0 to 3 Bi at 2.14–2.64 Å, 0 to 1 Mg at 1.99–2.57 Å

d) P1, 262.8 Å³ per formula unit, energy above the lowest 176.8 kJ/mol
   Mg: 5 O at 1.95–2.32 Å
   Bi: 5 to 6 O at 2.12–2.81 Å
   W: 6 O at 1.85–2.25 Å
   O: 0 to 2 W at 1.85–2.25 Å, 0 to 4 Bi at 2.12–2.81 Å, 0 to 1 Mg at 1.95–2.32 Å


## Mg2BiWO6 polymorphs (±6 kJ/mol)

a) P1, 118.4 Å³ per formula unit, energy above the lowest 0.0 kJ/mol; a = 5.310 Å, b = 5.330 Å, c = 5.652 Å, α = 90.9 °, β = 117.1 °, γ = 119.1 °
   Mg: 6 O at 1.99–2.30 Å
   Bi: 6 O at 2.18–2.66 Å
   W: 6 O at 1.84–2.08 Å
   O: 1 W at 1.84–2.08 Å, 2 Mg at 1.99–2.30 Å, 1 Bi at 2.18–2.66 Å

b) Pc, 128.9 Å³ per formula unit, energy above the lowest 45.3 kJ/mol; a = 5.867 Å, b = 5.654 Å, c = 9.681 Å, β = 126.6 °
   Mg: 5 O at 1.96–2.28 Å
   Bi: 4 O at 2.20–2.81 Å
   W: 6 O at 1.83–2.11 Å
   O: 1 W at 1.83–2.11 Å, 1 to 2 Mg at 1.96–2.28 Å, 0 to 1 Bi at 2.20–2.81 Å


## BiW2O8 polymorphs (±1.7 kcal/mol)

1) P-1, 158.9 Å³ per formula unit, energy above the lowest 17.1 kcal/mol
   Bi: 6 O at 2.34 Å
   W: 6 O at 1.76–2.15 Å
   O: 1 to 2 W at 1.76–2.15 Å, 0 to 1 Bi at 2.34 Å
2) P2, 145.1 Å³ per formula unit, energy above the lowest 0.0 kcal/mol
   Bi: 6 O at 2.06–2.38 Å
   W: 6 O at 1.76–2.27 Å
   O: 1 to 2 W at 1.76–2.27 Å, 0 to 1 Bi at 2.06–2.38 Å


## MgBiW2O8 polymorphs (±1.9 kcal/mol)

A) P1, 155.4 Å³ per formula unit, relative energy 0.0 kcal/mol; a = 5.013 Å, b = 5.583 Å, c = 6.145 Å, α = 105.6 °, β = 92.4 °, γ = 108.7 °
   Mg: 6 O at 1.96–2.27 Å
   Bi: 6 O at 2.20–2.85 Å
   W: 6 O at 1.76–2.23 Å
   O: 1 to 2 W at 1.76–2.23 Å, 0 to 1 Mg at 1.96–2.27 Å, 0 to 1 Bi at 2.20–2.85 Å
B) P1, 170.2 Å³ per formula unit, relative energy 18.5 kcal/mol; a = 5.269 Å, b = 5.959 Å, c = 6.308 Å, α = 106.5 °, β = 114.3 °, γ = 92.2 °
   Mg: 6 O at 1.97–2.44 Å
   Bi: 6 O at 2.15–2.78 Å
   W: 6 O at 1.76–2.18 Å
   O: 1 to 2 W at 1.76–2.18 Å, 0 to 1 Mg at 1.97–2.44 Å, 0 to 1 Bi at 2.15–2.78 Å


## Ba2BiWO6 polymorphs (±1.5 kcal/mol)

1) Fm-3m, 154.8 Å³ per formula unit, relative energy 9.9 kcal/mol
   Ba: 12 O at 3.02 Å
   Bi: 6 O at 2.30 Å
   W: 6 O at 1.96 Å
   O: 1 W at 1.96 Å, 1 Bi at 2.30 Å, 4 Ba at 3.02 Å
2) P1, 164.7 Å³ per formula unit, relative energy 0.0 kcal/mol
   Ba: 8 to 11 O at 2.49–3.60 Å
   Bi: 3 to 6 O at 2.07–2.90 Å
   W: 6 O at 1.83–2.23 Å
____________
-- end --
Technological development: Teaching children the technological skills appropriate to their age.
Some of the fun and educational activities that are organized for children in kindergarten:
Art workshops: These include drawing, coloring, and shaping using various materials.
Reading and stories: Set aside time for children to read and tell stories. Use colorful books and interesting stories to encourage a love of reading and develop language and imagination.
What follows is calculated results that someone left in the text.
~~~
Crystal structures (computed, from a machine-learned potential, ±0.03 eV/atom)

Ba9Mg5La3Nb7O36
Space group Pmm2 (No. 25), 60 atoms in the conventional cell
Cell: a = 5.706 Å, b = 17.134 Å, c = 8.123 Å
Ba ×1 at 0.5000 0.0000 0.2579
Ba ×2 at 0.0000 0.1707 0.7425
Ba ×2 at 0.0000 0.1703 0.2568
Ba ×2 at 0.5000 0.3369 0.7509
Ba ×1 at 0.0000 0.5000 0.2512
Ba ×1 at 0.5000 0.0000 0.7445
La ×2 at 0.5000 0.3312 0.2817
La ×1 at 0.0000 0.5000 0.7853
Mg ×2 at 0.5000 0.1658 0.5025
Mg ×2 at 0.0000 0.3349 0.0022
Mg ×1 at 0.5000 0.5000 0.4996
Nb ×1 at 0.0000 0.0000 0.9992
Nb ×1 at 0.0000 0.0000 0.4978
Nb ×2 at 0.5000 0.1748 0.0013
Nb ×2 at 0.0000 0.3372 0.4988
Nb ×1 at 0.5000 0.5000 0.0023
O ×4 at 0.2409 0.0809 0.5034
O ×1 at 0.0000 0.0000 0.7572
O ×4 at 0.7439 0.2497 0.0028
O ×4 at 0.7548 0.0815 0.0042
O ×2 at 0.5000 0.1649 0.7629
O ×2 at 0.5000 0.1698 0.2430
O ×4 at 0.2536 0.4139 0.4846
O ×4 at 0.2525 0.2558 0.4904
O ×2 at 0.0000 0.3418 0.7390
O ×2 at 0.0000 0.3342 0.2525
O ×4 at 0.7514 0.5792 0.9890
O ×1 at 0.5000 0.5000 0.7511
O ×1 at 0.5000 0.5000 0.2391
O ×1 at 0.0000 0.0000 0.2499
Volume 794.1 Å³ per formula unit, formation energy -3.287 eV/atom

Ho2B4O9
Space group C2/c (No. 15), 300 atoms in the conventional cell
Cell: a = 24.992 Å, b = 4.371 Å, c = 24.653 Å, β = 99.96 °
Ho ×8 at 0.2155 0.7963 0.6292
Ho ×8 at 0.1531 0.2299 0.9624
Ho ×8 at 0.0115 0.6697 0.1786
Ho ×8 at 0.3589 0.8270 0.7075
Ho ×8 at 0.0652 0.7915 0.5730
B ×8 at 0.2487 0.3410 0.7183
B ×8 at 0.2421 0.7225 0.0387
B ×8 at 0.1957 0.8508 0.8664
B ×8 at 0.4711 0.6874 0.5657
B ×8 at 0.0917 0.1299 0.3768
B ×8 at 0.0526 0.8209 0.7755
B ×8 at 0.3543 0.8071 0.8372
B ×8 at 0.3533 0.7726 0.9413
B ×8 at 0.0992 0.1720 0.1923
B ×8 at 0.0719 0.7007 0.9698
O ×8 at 0.0972 0.2911 0.2470
O ×8 at 0.2705 0.5163 0.0813
O ×8 at 0.3020 0.9655 0.1351
O ×8 at 0.3574 0.4967 0.1356
O ×8 at 0.4380 0.8784 0.5204
O ×8 at 0.3812 0.6515 0.7984
O ×8 at 0.0518 0.8566 0.2742
O ×8 at 0.1085 0.7026 0.9281
O ×8 at 0.3946 0.6388 0.9839
O ×8 at 0.2220 0.5645 0.9856
O ×8 at 0.0457 0.1745 0.1600
O ×8 at 0.3012 0.6090 0.9448
O ×8 at 0.4387 0.3540 0.1109
O ×8 at 0.3482 0.9067 0.4446
O ×8 at 0.4343 0.8176 0.1686
O ×8 at 0.2868 0.5031 0.1860
O ×8 at 0.2270 0.5601 0.7546
O ×8 at 0.4772 0.8157 0.9133
O ×8 at 0.1294 0.8357 0.1093
O ×8 at 0.0233 0.1219 0.4559
O ×8 at 0.1362 0.6423 0.6632
O ×4 at 0.5000 0.1764 0.7500
O ×8 at 0.2952 0.2431 0.3276
Volume 132.6 Å³ per formula unit, formation energy -3.213 eV/atom

Crystal structures (±5 kJ/mol per atom)

BaSrEuNbO6
Space group P-1 (No. 2), 20 atoms in the conventional cell
Cell: a = 5.931 Å, b = 5.937 Å, c = 8.378 Å, α = 89.63 °, β = 89.66 °, γ = 89.70 °
Ba ×2; neighbours 12 O at 2.68–3.54 Å
Sr ×2; neighbours 10 O at 2.55–3.38 Å
Eu ×1; neighbours 6 O at 2.27–2.29 Å
Eu ×1; neighbours 6 O at 2.27–2.30 Å
Nb ×1; neighbours 6 O at 1.99 Å
Nb ×1; neighbours 6 O at 1.98–2.01 Å
O ×2; neighbours 1 Nb at 2.00 Å, 1 Eu at 2.29 Å, 2 Sr at 2.58–3.09 Å, 2 Ba at 2.83–3.48 Å
O ×2; neighbours 1 Nb at 1.98 Å, 1 Eu at 2.27 Å, 2 Ba at 2.69–2.90 Å, 2 Sr at 2.92–3.37 Å
O ×2; neighbours 1 Nb at 1.99 Å, 1 Eu at 2.27 Å, 2 Ba at 2.68–2.95 Å, 2 Sr at 2.89–3.38 Å
O ×2; neighbours 1 Nb at 2.01 Å, 1 Eu at 2.30 Å, 2 Sr at 2.57–2.98 Å, 2 Ba at 2.88–3.54 Å
O ×2; neighbours 1 Nb at 2.00 Å, 1 Eu at 2.29 Å, 1 Sr at 2.55 Å, 2 Ba at 2.97–3.05 Å
O ×2; neighbours 1 Nb at 1.99 Å, 1 Eu at 2.28 Å, 1 Sr at 2.60 Å, 2 Ba at 2.68–3.30 Å
Volume 147.5 Å³ per formula unit, formation energy -3161 kJ/mol

---

Li2FeBO4
~~~
Back to the text.
Science Activities: Organize science learning activities such as simple science experiments, growing plants, or making kites. These activities help develop curiosity and scientific thinking in children.
Motor games: Organizing motor games such as sports, climbing, and jumping. These activities help develop fine motor skills and eye-hand coordination in children.
Musical activities: organize musical sessions, use simple musical instruments, and learn to sing. Musical activities promote creative expression and increase their sensitivity to things and their feelings.